CAPS membership includes a subscription to its 24-page, full colour, quarterly magazine, Antique Phonograph News, and an online Membership Directory.
There are two types of membership depending on your preference for the delivery of the magazine:
- a PDF membership for $20.00 CAD with the magazine accessible online from the CAPS website
- a Print membership for $40.00 CAD (outside Canada $50.00 CAD OR $40.00 USD) with the magazine accessible online and a hard copy delivered by mail
The membership year runs from January through December.
- if you join CAPS in January through July, you will receive all magazines for the current year
- if you join CAPS after July, you will receive the autumn issue of the magazine for the current year and all magazines for the following year
Join CAPS or Renew Membership
Within Canada the preferred method to join CAPS or renew your membership is to use Interac e-Transfer and send $20.00 for a PDF membership or $40.00 for a Print membership to
To use a credit card, select the type of membership, PDF or Print, and click the Pay Now button. The PayPal account is set up to accept payment only in Canadian dollars.
- PDF membership $20.00 CAD
- Print membership - Inside Canada $40.00 CAD
- Print membership - Outside Canada $50.00 CAD
Or mail CAPS Membership Application with your cheque for $20.00 or $40.00 (outside Canada $40.00 USD) payable to CAPS to:
Canadian Antique Phonograph Society
122 Major Street
Toronto ON M5S 2L2 CANADA
Why join CAPS?
Membership in the Canadian Antique Phonograph Society (CAPS) provides a gateway to information, people, enjoyment and news on everything to do with antique recorded sound -
phonographs and other music machines, records, performers, history and more.
<<<
## Reaction energies between solids at 0 K (computed, machine-learned potential)

3 K2S + Al2Se3 → 3 K2Se + Al2S3
Formation energies (kJ/mol): K2S -362.9; Al2Se3 -508.5; K2Se -370.7; Al2S3 -638.2.
ΔE = 3×(-370.7) + 1×(-638.2) − 3×(-362.9) − 1×(-508.5) ≈ -153 ± 40 kJ/mol

3 Cs2O + 2 LuCl3 → 6 CsCl + Lu2O3
Formation energies (kJ/mol): Cs2O -339.2; LuCl3 -953.2; CsCl -443.9; Lu2O3 -1917.4.
ΔE = 6×(-443.9) + 1×(-1917.4) − 3×(-339.2) − 2×(-953.2) ≈ -1657 ± 30 kJ/mol

Na2O + SrBr2 → 2 NaBr + SrO
Formation energies (kJ/mol): Na2O -414; SrBr2 -710; NaBr -355; SrO -593.
ΔE = 2×(-355) + 1×(-593) − 1×(-414) − 1×(-710) = -179 ± 10 kJ/mol

La2S3 + 2 LuBr3 → 2 LaBr3 + Lu2S3
Formation energies (kJ/mol): La2S3 -1201.4; LuBr3 -768.2; LaBr3 -885.0; Lu2S3 -1127.9.
ΔE = 2×(-885.0) + 1×(-1127.9) − 1×(-1201.4) − 2×(-768.2) ≈ -160 ± 30 kJ/mol

SrS + ZnSe → SrSe + ZnS
Formation energies (kJ/mol): SrS -479.6; ZnSe -178.1; SrSe -459.5; ZnS -201.9.
ΔE = 1×(-459.5) + 1×(-201.9) − 1×(-479.6) − 1×(-178.1) ≈ -4 ± 12 kJ/mol

2 NaI + Rb2Te → Na2Te + 2 RbI
Formation energies (kJ/mol): NaI -289.9; Rb2Te -339.5; Na2Te -321.5; RbI -333.5.
ΔE = 1×(-321.5) + 2×(-333.5) − 2×(-289.9) − 1×(-339.5) ≈ -69 ± 20 kJ/mol

---

4 NdCl3 + 3 HfO2 -> 2 Nd2O3 + 3 HfCl4   895 ± 40 kJ/mol
3 Na2Se + 2 GdBr3 -> 6 NaBr + Gd2Se3   -452 ± 50 kJ/mol
3 Cs2Se + 2 AlI3 -> 6 CsI + Al2Se3   -870 ± 50 kJ/mol
3 Ag2O + 2 LuBr3 -> 6 AgBr + Lu2O3   -840 ± 30 kJ/mol
3 CaCl2 + Gd2O3 -> 3 CaO + 2 GdCl3   305 ± 20 kJ/mol
4 GaF3 + 3 ZrBr4 -> 4 GaBr3 + 3 ZrF4   -619 ± 20 kJ/mol
Li2S + Ag2O -> Li2O + Ag2S   -149 ± 13 kJ/mol
Cd3N2 + Sc2S3 -> 3 CdS + 2 ScN   -448 ± 30 kJ/mol

---

Na2S + BeF2 -> 2 NaF + BeS   -0.04 ± 0.14 eV
3 CaI2 + 2 LuF3 -> 3 CaF2 + 2 LuI3   1.71 ± 0.12 eV
Al2O3 + 2 LuCl3 -> 2 AlCl3 + Lu2O3   2.62 ± 0.2 eV
3 CaS + Sc2Se3 -> 3 CaSe + Sc2S3   -0.33 ± 0.3 eV
3 BeBr2 + 2 LuN -> Be3N2 + 2 LuBr3   -3.12 ± 0.4 eV
2 LiCl + Rb2Se -> Li2Se + 2 RbCl   -1.15 ± 0.2 eV
2 LiI + SrF2 -> 2 LiF + SrI2   -0.33 ± 0.05 eV
BeBr2 + CdS -> BeS + CdBr2   -0.56 ± 0.11 eV
2 Ag2O + ZrTe2 -> 2 Ag2Te + ZrO2   -8.28 ± 0.3 eV
2 La2Te3 + 3 HfBr4 -> 4 LaBr3 + 3 HfTe2   -5.28 ± 0.8 eV

---

2 AgI + SrTe → Ag2Te + SrI2   -21 ± 4 kcal/mol
2 Rb2O + ZrBr4 → 4 RbBr + ZrO2   -313 ± 4 kcal/mol
YF3 + LaN → YN + LaF3   -22 ± 5 kcal/mol
2 CaTe + ZrS2 → 2 CaS + ZrTe2   -3 ± 5 kcal/mol
K2Se + CdBr2 → 2 KBr + CdSe   -58 ± 4 kcal/mol
3 MgS + Lu2O3 → 3 MgO + Lu2S3   -3 ± 6 kcal/mol
MgS + ZnF2 → MgF2 + ZnS   -53 ± 3 kcal/mol
3 ZnTe + 2 YBr3 → 3 ZnBr2 + Y2Te3   59 ± 10 kcal/mol
4 LaF3 + 3 HfSe2 → 2 La2Se3 + 3 HfF4   45 ± 17 kcal/mol
K2O + SrCl2 → 2 KCl + SrO   -67 ± 2 kcal/mol

---

Na2S + Cs2O = Na2O + Cs2S   −0.67 ± 0.14 eV
3 CdCl2 + Lu2Te3 = 3 CdTe + 2 LuCl3   −2.80 ± 0.4 eV

---

2 GaI3 + Sc2Te3 ⟶ Ga2Te3 + 2 ScI3
Formation energies (kJ/mol): GaI3 -224.8; Sc2Te3 -690.5; Ga2Te3 -197.2; ScI3 -501.3.
ΔE = 1×(-197.2) + 2×(-501.3) − 2×(-224.8) − 1×(-690.5) ≈ -60 ± 40 kJ/mol

2 Li3N + 3 Na2Te ⟶ 3 Li2Te + 2 Na3N
Formation energies (kJ/mol): Li3N -167.8; Na2Te -321.5; Li2Te -347.7; Na3N 78.9.
ΔE = 3×(-347.7) + 2×(78.9) − 2×(-167.8) − 3×(-321.5) ≈ 415 ± 60 kJ/mol

3 ZnCl2 + Gd2Se3 ⟶ 3 ZnSe + 2 GdCl3
Formation energies (kJ/mol): ZnCl2 -420.0; Gd2Se3 -1044.3; ZnSe -178.1; GdCl3 -1015.7.
ΔE = 3×(-178.1) + 2×(-1015.7) − 3×(-420.0) − 1×(-1044.3) ≈ -261 ± 40 kJ/mol

2 BaO + HfSe2 ⟶ 2 BaSe + HfO2
Formation energies (kJ/mol): BaO -552.8; HfSe2 -444.5; BaSe -462.1; HfO2 -1122.2.
ΔE = 2×(-462.1) + 1×(-1122.2) − 2×(-552.8) − 1×(-444.5) ≈ -496 ± 20 kJ/mol
>>>
You are looking for a new interest or hobby that can be enjoyed without great expense.
You have, or plan to acquire, a phonograph and would like to develop your interest by learning about its history or restoration.
You have an interest in antiques and would like to focus on one area to learn about and develop into a hobby. The great thing about phonographs is that they don't just sit there;
they can be brought to life by playing wonderful sounds from the past - hot jazz, opera, big band etc., all evocative of past times and places.
You are an experienced collector and would like easy access to the knowledge and help available through CAPS and its members. There is truly a
wealth of knowledge among CAPS members on every aspect of our hobby - restoration, parts and information - and they are only too pleased to share it with others.
What are the Benefits of Membership?
Antique Phonograph News - our quarterly, full colour publication. Each year you'll receive 4 issues of APN, packed with 24 pages of articles, advertisements, meeting auction reports
and news of upcoming programs. All back issues published from 1982 through the Current Issue are available as PDF files. Unlimited downloads are FREE to CAPS members.
The auction tables were overflowing at a recent CAPS meeting
Free advertising - CAPS members enjoy free advertising in Antique Phonograph News as well as on three pages on the website: For Sale,
Wanted and Notices.
Membership Directory - listing contact details and specific areas of interest for CAPS 200+ members. Always current, the Membership Directory is accessible only to members
on its website.
CAPS Meetings - a bonus for members within driving distance of Toronto. Eight meetings are held annually on Sundays between
September and June at Centennial College, Progress Campus, conveniently located off the Markham Road exit from Highway 401. Admission is free and refreshments are provided.
Each meeting attracts more than 50 members and guests and includes a Presentation on recorded-sound history, a social period when members buy and sell parts, catch up on
each other's latest finds and exchange tips on phonograph repair and refinishing, and an auction of sound machines,
recordings, parts and music-related ephemera. Guests are most welcome at CAPS meetings. However, you must be a member to participate in the auction. See Meetings for details and directions.
CAPS online meetings - CAPS meetings are also presented live using the Zoom platform which reach our international membership and make CAPS meetings accessible to ALL members.
Some of the 55 members and guests at a CAPS meeting at Centennial College
New friends - whether you're a complete novice or an experienced collector, you'll enjoy meeting or corresponding with the wonderful friendly and helpful people in the CAPS community.